Our place is sustainable and environmentally friendly. In Sabang there now electricity support, but still many generators in use. We are yet the only one here to use additional solar energy. In contrast to other accommodation we offer 24/7 electricity (there electricity is only available until 8 pm, as the generators are turned off in the evening).
The way to us is partly in bad conditions and in the evening not illuminated, We are in a quiet corner of Sabang, about 10 min to walk from the center. Vissiting us please bring enough cash (there is only one ATM in Sabang) and flashlight for walking at night.
This park features a spectacular limestone karst landscape with an underground river. One of the river's distinguishing features is that it emerges directly into the sea, and its lower portion is subject to tidal influences. The area also represents a significant habitat for biodiversity conservation. The site contains a full 'mountain-to-sea' ecosystem and has some of the most important forests in Asia.
It is listed in the Worrld Heritage Sites of UNESCO
Puerto-Princesa Subterranean River National Park
Braking News: From Februar 2020 on you can get the permit for Entrance the Underground River finally in Sabang!
Coming to Sabang: If you arrive on airport after 5 pm there is no more van going to Sabang! (only private expensive vans for 3.500 Peso) So if you arrive late, you should stay at least 1 night in Puerto Princesa City. We also offer Transport from Airport for 2.900 Peso. Please note that the flights from Manila are usually delayed, sometimes up to 4 hours. So please plan your trip here carefully. We also have a beautiful guesthouse in Puerto Princesa City with pick-up if you are interested.
Please always check the accessability in advance:
In case the park is closed or there are no more tickets available we are not responsible.
You will rent the whole cottage just for yourself. There will be no other guests. We have a security and caretaker on the opposite part of the property. If you are friendly, they will offer you a small free breakfast (coffee & snack) 🙂
Double Bed (Queensize)
Check-in from 2 pm
Check-out until 12 am
Prices 2021
January to April 1,500 PHP
Mai to October 1,300 PHP
November to December 1,600 PHP
/*
Electron affinities of radicals, computed (gas phase, 298.15 K, from a machine-learned potential, ±1.7 kJ/mol)

radical: anion; electron affinity (kJ/mol)
CC(O)=C[O]: CC(O)=C[O-]; 124
CC([O])=CO: CC([O-])=CO; 132
C[N]C(=O)CC1CO1: C[N-]C(=O)CC1CO1; 274
*/
-- end --
Don‘t invite or party with guests from outside, as long as we did not explicit allowed it. No illegal drugs allowed on our property, the housekeepers are instructed to call the police in case. Please care for all things as if they were yours.
The house has strict non-smoking rules. Smoking is only allowed outside the building. Please don‘t leave your cigarette stub on the ground and use ashtrays.
There is limited water access, please don‘t waste water
Damages and losses
It can always happen, that something is damaged or lost, even it is just a glass or a cup. In case please inform us and replace the item. If you can not replace it, please give us the amount to replace it for you.
1. Clean the rooms and leave them tidy.
2. Put away all your waste.
3. If there are any losses or demages please tell us.
4. Check-out is at least 12:00
Thank you and enjoy your stay!
How to find us:
We provide a PDF with detailed informations. We are easy to find, just go direction waterfall (please ask, everybody knows) along the seaside. There is only one (bad condition) road. Pass a basketball court. Just follow 10 to 15 min until you find us. If you have heavy luggage or dont want to walk please rent a tricycle, available at the harbour.
Stores and restaurants
There are some grocery stores, a bakery and other shops in Sabang downtown. Don‘t expect too much. Keep in mind the stores closing in the evening. There is ATM in Sabang on the way to our cottage. In the evening you can eat at Sheridans (there is a nice buffet at the beach, about 750 Peso per person) or at the few restaurants placed on the beach.
Please don‘t invite or party with guests from outside, as long as we did not explicit allowed it. No illegal drugs allowed on our property, the housekeeper is instructed to call the police in case. Please care for all things as if they were yours.
The house has strict non-smoking rules. Smoking is only
allowed outside the building. Please don‘t leave your cigarette stub on the ground, please use ashtrays.
Damages and losses
It can always happen, that something is damaged or lost, even it is just a glass or a cup. In case please inform us and replace the item. If you can not replace it, please give us the amount to replace it for you.
Going Underground River
Coming from Puerto Princesa City (PPC), there are few vans leaving at Van Terminal (New Market), it takes about 90 min. In the late afternoon there are no vans going. Enjoy lonely beaches and when you go to the Underground River, be one of the first at 6.30 am to avoid the crowd.
If you want to visit the famous Underground River by yourself without a tour, you can get a permit now directly in Sabang since February 2020! It is about 1.500 Peso per person (02/2020)
~~~
Distorted molecules, calculated positions (Å) and forces (kcal/mol/Å, ±0.2). Atoms in the order of the SMILES, hydrogens last

CSCC#C[N+](=O)[O-]:

Energy above the relaxed shape: 199.2 kcal/mol

Positions:
C1 -0.726 1.102 1.847
S2 0.687 1.209 1.641
C3 1.136 -0.788 1.065
C4 0.639 -0.623 -0.448
C5 0.276 -0.539 -1.694
N6 -0.179 -0.453 -2.793
O7 -1.235 -0.106 -3.005
O8 0.713 -0.868 -3.918
H9 -1.301 2.055 1.926
H10 -1.308 1.108 0.467
H11 -1.378 0.279 1.989
H12 0.271 -1.346 1.544
H13 2.059 -0.837 1.140

Forces:
C1 -414.9 10.0 -75.1
S2 404.5 -28.9 -27.4
C3 -285.1 88.6 -90.1
C4 -7.3 -8.0 -72.9
C5 163.8 -34.3 388.0
N6 110.4 -61.8 -297.2
O7 -177.0 59.2 -40.6
O8 -56.8 29.6 94.6
H9 13.7 -11.6 15.6
H10 10.0 -1.0 45.5
H11 -0.6 -21.0 35.7
H12 45.9 8.0 -1.1
H13 193.2 -28.8 25.0

COc1ccc([C@H]2CC(=O)NC2=O)cc1:

Energy above the relaxed shape: 30.3 kcal/mol

Positions:
C1 0.127 4.559 0.709
O2 -0.329 3.399 1.379
C3 -0.137 2.212 0.749
C4 -0.604 1.084 1.431
C5 -0.453 -0.171 0.875
C6 0.165 -0.339 -0.370
C7 0.322 -1.714 -0.968
C8 1.015 -2.735 -0.050
C9 -0.014 -3.814 0.225
O10 0.101 -4.780 0.933
N11 -1.146 -3.494 -0.505
C12 -1.149 -2.283 -1.343
O13 -1.902 -1.910 -1.988
C14 0.615 0.788 -1.037
C15 0.474 2.064 -0.490
H16 -0.112 5.393 1.361
H17 1.206 4.523 0.547
H18 -0.380 4.687 -0.248
H19 -1.083 1.220 2.390
H20 -0.825 -1.032 1.417
H21 0.832 -1.624 -1.925
H22 1.883 -3.201 -0.513
H23 1.335 -2.303 0.894
H24 -1.968 -4.075 -0.512
H25 1.087 0.683 -2.006
H26 0.841 2.918 -1.038

Forces:
C1 0.5 -0.2 1.1
O2 0.1 1.3 0.0
C3 0.2 -0.6 -0.2
C4 -0.4 0.4 0.4
C5 0.0 0.1 0.1
C6 1.8 -2.8 -0.9
C7 -18.2 9.6 -13.9
C8 -10.2 -0.7 -5.4
C9 -10.2 12.9 -14.0
O10 1.5 -4.1 3.7
N11 -24.9 11.7 -20.5
C12 346.5 -163.1 289.6
O13 -289.8 138.0 -243.8
C14 -0.2 1.2 -0.2
C15 -0.7 0.4 0.5
H16 0.0 -0.2 -0.2
H17 -0.2 -0.1 0.0
H18 -0.4 0.0 -0.6
H19 0.3 0.0 -0.4
H20 0.3 -0.1 -0.1
H21 2.8 1.0 -0.3
H22 -0.6 0.5 -0.6
H23 -0.2 1.0 0.4
H24 1.6 -6.6 5.2
H25 0.3 -0.1 0.3
H26 0.2 0.4 -0.3
~~~
Visiting the Underground River
There are guided tours from PPC. They pick you up early morning, takes 2 hours to get there. Expect a big crowd at the harbour (because all vans come at the same time) and hundreds of people waiting. So it can take you a few hours to wait until your boat is leaving. After the trip you just stay there in Sabang doing nothing for few hours until you hit back again for 2 hours.
So better organize the trip by yourself. Check in advance if the park is open! http://ppur.com.ph/ (if you book on this page, you will be forwarded to a booking tour with van, not just the entrance!)
If you book our Garden Paradise Cottage in PPC, we can help you to get a public van to Sabang for 200 Peso p.P., takes 90 min. You should stay in Sabang at least for 2 nights. Enjoy lonely beaches at your 1st day, 2nd day go Underground River, as one of the first at 6 am to avoid the crowd. Afternoon you can do a walk to amazing Zipline and Mangrove exploring (cheap and interesting!) and enjoy again beautiful lonely beaches. If you go to Sabang waterfall, depending on the season, it might be dried and after walking for one hour on slippery rocks you might be disappointed.
1. Clean the rooms and leave them tidy.
2. Put away all your waste.
<<<
**Bond lengths and angles of C=C(/C=C\c1ccc(C#N)cc1)C(C)C, computed (isolated molecules, atoms numbered as in the SMILES, hydrogens last)**

bond,length (Å)
C1=C2,1.337
C2-C3,1.477
C3=C4,1.342
C4-C5,1.473
C5:C6,1.399
C6:C7,1.384
C7:C8,1.397
C8-C9,1.434
C9#N10,1.158
C8:C11,1.395
C11:C12,1.387
C2-C13,1.513
C13-C14,1.520
C13-C15,1.530
C12:C5,1.397
C1-H16,1.080
C1-H17,1.081
C3-H18,1.086
C4-H19,1.084
C6-H20,1.080
C7-H21,1.080
C11-H22,1.080
C12-H23,1.082
C13-H24,1.096
C14-H25,1.091
C14-H26,1.089
C14-H27,1.089
C15-H28,1.090
C15-H29,1.090
C15-H30,1.092

angle,value (degrees)
C1-C2-C3,120.9
C1-C2-C13,124.0
C3-C2-C13,115.0
C2-C3-C4,128.4
C3-C4-C5,127.7
C4-C5-C6,122.0
C4-C5-C12,119.3
C6-C5-C12,118.6
C5-C6-C7,120.8
C6-C7-C8,119.9
C7-C8-C9,120.0
C7-C8-C11,120.0
C9-C8-C11,120.0
C8-C9-N10,179.9
>>>
Back to the page.
3. If there are any losses or demages please tell us.
4. Please inform us about your leaving time. Check-out is at least 12:00